LegCo Paper No. CB(1)1671/96-97
(These minutes have been
seen by the Administration)
Ref : CB1/BC/3/96/2
Bills Committee on Education (Amendment) Bill 1996
Minutes of Meeting held on Tuesday, 8 April 1997, at 2:30 p.m. in Conference Room A of the Legislative Council Building
Members present:
Member absent:
Hon LEUNG Yiu-chung
Public officers attending:
Items II & III
Miss Annettee LEE
- Principal Assistant Secretary for
- Education and Manpower
- Assistant Director of Education
Mr G A Fox
- Senior Assistant Law Draftsman
- Legal Department
Clerk in attendance :
Miss Polly YEUNG
- Chief Assistant Secretary (1)3
Staff in attendance :
Miss Anita HO
- Assistant Legal Adviser 5
Ms Connie SZETO
- Senior Assistant Secretary (1)5
I.Confirmation of minutes of meeting and matters arising
(LegCo Paper No. CB(1)1109/96-97)
The minutes of the meeting held on 12 March 1997 were confirmed without amendment.
II.Briefing by Hon Christine LOH
2. Upon invitation by the Chairman, Miss Christine LOH, Member-in-charge of the Bill, explained that the Bill sought to repeal section 84(1)(m) of the Education Ordinance (Cap. 279) (EO) which empowered the Governor in Council to make regulations for the control of political expression in schools. It would also require the consequential repeal of regulation 98(2) of the Education Regulations (ER) conferring power on the Director of Education (D of E) to give directions or guidance to schools to ensure that political information or opinion disseminated in schools was unbiased. She also highlighted the following concerns :
- the aforesaid section and regulation were obsolete under the present political climate since exposure to and discussion of different political opinions had become an integral part of civic education;
- there was no good reason to single out information or opinion of a political nature as the subject of statutory control. Indeed, the Administration had previously proposed to repeal section 84(1)(m) in the Education (Amendment) Bill 1990 but it was Members view there and then that it should be preserved and amended to its present form;
- the arbitrary power conferred on the Administration to decide whether certain information was of a politically biased nature might be further applied in the wider context to control student activities; and
- there was no practical need to retain section 84(1)(m) of the EO and regulation 98(2) of the ER since the D of E could avail himself of the power under regulation 98(1) of the ER to restrict any school activities that might be "prejudicial to the welfare of the pupils or to their education generally".
III.Discussion with the Administration
(LegCo Paper No. CB(1)1195/96-97(01))
The Administrations stance
3. In explaining the Administrations position on the Bill, the Principal Assistant Secretary for Education and Manpower (PAS/E&M) explained that the present provisions of section 84(1)(m) and regulation 98(2) had been finalized after extensive deliberations at LegCo. So far, the provisions had been observed by schools which considered the present arrangements satisfactory. The Administration was of the view that the relevant provisions should be retained to provide the D of E with the necessary power to safeguard students against undue political influence. These provisions had served useful purposes in promoting the awareness and self-discipline on the part of schools in ensuring a balanced and objective approach in presenting information of a political nature to students.
4. In response, Miss LOH stressed that the Bill, if enacted, would not interfere with the important principles that teaching of civic education and political issues in schools should be conducted objectively and in a balanced manner.
Judgement on the nature of information or opinion
5.Mr CHEUNG Man-kwong shared the concerns of Miss LOH and opined that the value judgement on whether certain information or opinion was politically biased should not be made by the Government but by the teaching profession or the future General Teaching Council (GTC). He also referred to an article about a debate in the House of Lords in the UK in 1986 which concluded that it was inappropriate to legislate for the control of dissemination of political information or opinion in schools. He urged the Administration to reconsider the Bill in the light of the above arguments. Referring to the Administrations minimal intervention over the use of school textbooks vis a vis the regulatory powers available under the said section 84(1)(m) and regulation 98(2), Mr Cheung considered that the Administration had in fact adopted a double standard in educational matters.
(Post meeting note : Mr CHEUNG Man-kwong provided the said article after the meeting which was circulated vide LegCo Paper No. CB(1)1256/96-97.)
6. Responding to Mr CHEUNGs point that the judgement on whether certain information or opinion was politically biased should be made by the future GTC rather than by the D of E, PAS/E&M pointed out that the EO empowered the Director to play an effective role in monitoring schools to ensure that education was properly conducted. In the process, the Director could consult relevant bodies as she deemed appropriate.
7. Concerning the policy on the use of school textbooks, the Assistant Director of Education said that although schools were free to use any textbook outside the EDs Recommended List of Textbooks, the D of E could give directions or guidance to the schools concerned to ensure that the teaching materials adopted were accurate.
The scope of regulation 98(1) of the ER
8. PAS/E&M expressed reservations on Miss LOHs suggestion that the D of E might still achieve the purpose by invoking regulation 98(1) since the expression "the welfare of the pupils" might be construed as being inclusive of the well-being of the pupils to be free from biased political information. According to legal advice, it was not sufficiently clear that the activity of dissemination of political information would be caught by the term "welfare". The Senior Assistant Law Draftsman added that any party aggrieved with the Administrations decisions made under regulations 98(1) and 98(2) could appeal to the court which had the ultimate authority for interpreting the concerned provisions.
9. In reply to the Chairman, the Assistant Legal Adviser 5 (ALA5) agreed that it was the responsibility of the court to interpret the provisions. In doing so, it was likely that the court would draw reference to the dictionary meaning of the term "welfare" and similar precedent court cases. ALA5 informed the meeting that the term "welfare" had a very wide meaning in the context of family law. As regards the legal effects of the guidelines issued under regulation 98(2), ALA5 said that it was necessary to distinguish between regulations and guidelines. The former were statutory rules contravention of which would result in penalties while the latter were usually not legally binding.
Members concerns
10. While Mr CHEUNG Man-kwong was in support of the Bill, other members present at the meeting expressed their reservations. Messrs IP Kwok-him and Ambrose LAU were of the view that schools should be free from politically biased discourse. They were inclined to retain the relevant provisions as a last resort to enable the Administration to intervene in proven cases of dissemination and expression of politically biased information or opinion. Dr LAW Cheung-kwok concurred that at present, it was necessary for the Administration to retain such a regulatory power. He opined that if the proposed GTC was established, the need for these provisions could be reviewed.
11. In summing up, the Chairman concluded that the Committee had deliberated on a number of issues but members could not reach any consensus over the Bill. It was also noted that the Administration opposed the Bill. Nevertheless, members agreed that scrutiny of the Bill had been completed and the Committees deliberations be reported to the House Committee on 18 April 1997. The next meeting originally scheduled for 16 April 1997 would not be held. Members also noted that the Second Reading debate of the Bill would resume on a date to be decided by Miss LOH.
12. The meeting ended at 3:45 p.m.
Legislative Council Secretariat
27 May 1997
Last Updated on 14 December 1998

Task:
Copy the lines further down exactly.

Data:
<<<
Enthalpies of isomers of C9H15BN4O4 (calculated, isolated molecules, 298.15 K, from a machine-learned potential, ±1.2 kJ/mol)

| isomer | enthalpy above the lowest of these (kJ/mol) |
| --- | --- |
| CC(C)(C)[C@@]1(C(=O)Nc2nnco2)N[C@@H]1B(O)O | 10.5 |
| CC(C)(C)[C@@]1(C(=O)Nc2nnco2)N[C@H]1B(O)O | 0.0 |
>>>

Answer:
Enthalpies of isomers of C9H15BN4O4 (calculated, isolated molecules, 298.15 K, from a machine-learned potential, ±1.2 kJ/mol)

| isomer | enthalpy above the lowest of these (kJ/mol) |
| --- | --- |
| CC(C)(C)[C@@]1(C(=O)Nc2nnco2)N[C@@H]1B(O)O | 10.5 |
| CC(C)(C)[C@@]1(C(=O)Nc2nnco2)N[C@H]1B(O)O | 0.0 |